Hello everyone! This is a friendly reminder that any of these fun places we may visit, we are a guest at. Please treat both businesses and trails with the utmost respect. We here at Hidden San Diego follow the 'Leave no Trace' mantra, meaning whatever you bring with you comes back with you. If you see trash on a trail, please do your part to help remove it. Remember, we are not picking up trash from another person but instead cleaning up for Mother Nature. Happy adventures!
Phone: (760) 744-1500
33.089054, -117.164756
Hike: There are multiple hiking trails on the grounds
Dogs: Not Allowed Kid-Friendly: Call in advance
**This is a private retreat. Please call to schedule a visit**
Questhaven Retreat is a secluded nature preserve located in the coastal wilderness in Escondido. It is open to individuals and groups of all faiths to experience peace and renewal. Sincere seekers visit throughout the year to harvest its energies, walk the labyrinth and trails and stay in one of the many cottages.
The Christward Ministry is a spiritual training center dedicated to sharing the esoteric Christian teachings as taught by Questhaven’s founders, Flower and Lawrence Newhouse.
Following the path of Christian Mysticism, we strive for a direct experience of God through a deepening relationship with the Living Presence of Christ. Above learning, we emphasize living the Christward Way.
The retreat gets many curious kids causing problems, getting spooked by the security guard that waits at the gate and claiming they’ve seen a ghost and so on. There is nothing scary about the man at the gate folks, he is just doing his job. He is not a ghost, he is a security guard who was hired because they get harassed constantly!
Founder, Flower Newhouse
I have been behind the gate many times and it is very quiet and tranquil. Those of you whom are sensitive to energies, I am very curious about your opinions. There is definitely something strong out there, but I believe that energy is throughout just perhaps a little more heavy out here.
There is endless talk about this place once being a mental hospital and it burning down. Well, there tends to be some truth in all lies right? This is no exception. The founder of the retreat, Flower Newhouse, used to house patients with mental disabilities in the 1940’s. During this time, there was a fire and portions of the retreat burned down. If people died in the fire, I am not sure, but it is factual that a fire DID occur there.
One of the members of the Questhaven Retreat tells me that the rumors of where the actual insane asylum once were was more near the intersection of Harmony Grove & Questhaven Rd. There were allegedly old ruins that remained there for many years that were eventually removed. After analyzing historic aerials of that intersection, nothing is showing up until the 80’s. Unless we can get some valid stories of people who remember this place or photos, it will remain a myth.
Make sure you call in advance if you plan on stopping by. Please be respectful. Yes, the rumors are rampant, but this is a retreat and private business.
A statue of the founder, Flower:
(calculated results from elsewhere)
____________
# Crystal structure (computed, ±1.2 kcal/mol per atom)

### RbBeN3
Space group Pc (No. 7), 80 atoms in the conventional cell
Cell: a = 17.799 Å, b = 7.755 Å, c = 11.713 Å, β = 90.06 °
Rb ×2; neighbours 10 N at 2.96–3.76 Å
Rb ×2; neighbours 10 N at 2.98–3.76 Å
Rb ×2; neighbours 10 N at 2.96–3.76 Å
Rb ×2; neighbours 10 N at 2.99–3.76 Å
Rb ×2; neighbours 8 N at 2.90–3.69 Å
Rb ×2; neighbours 8 N at 2.90–3.67 Å
Rb ×2; neighbours 8 N at 2.90–3.71 Å
Rb ×2; neighbours 8 N at 2.90–3.69 Å
Be ×2; neighbours 2 N at 1.50 Å
Be ×2; neighbours 2 N at 1.50 Å
Be ×2; neighbours 2 N at 1.50 Å
Be ×2; neighbours 2 N at 1.50 Å
Be ×2; neighbours 2 N at 1.50 Å
Be ×2; neighbours 2 N at 1.50 Å
Be ×2; neighbours 2 N at 1.50 Å
Be ×2; neighbours 2 N at 1.50 Å
N ×2; neighbours 1 N at 1.10 Å, 3 Rb at 3.27–3.67 Å
N ×2; neighbours 1 N at 1.10 Å, 3 Rb at 3.27–3.68 Å
N ×2; neighbours 1 N at 1.10 Å, 3 Rb at 3.27–3.67 Å
N ×2; neighbours 1 N at 1.10 Å, 3 Rb at 3.28–3.67 Å
N ×2; neighbours 2 Be at 1.50 Å, 3 Rb at 2.99–3.12 Å
N ×2; neighbours 2 Be at 1.50 Å, 3 Rb at 2.96–3.13 Å
N ×2; neighbours 2 Be at 1.50 Å, 3 Rb at 2.98–3.13 Å
N ×2; neighbours 2 Be at 1.50 Å, 3 Rb at 2.96–3.14 Å
N ×2; neighbours 1 N at 1.10 Å, 3 Rb at 3.25–3.76 Å
N ×2; neighbours 1 N at 1.10 Å, 3 Rb at 3.24–3.76 Å
N ×2; neighbours 1 N at 1.10 Å, 3 Rb at 3.25–3.76 Å
N ×2; neighbours 1 N at 1.10 Å, 3 Rb at 3.24–3.76 Å
N ×2; neighbours 2 Be at 1.50 Å, 4 Rb at 2.90–3.60 Å
N ×2; neighbours 2 Be at 1.50 Å, 4 Rb at 2.90–3.59 Å
N ×2; neighbours 2 Be at 1.50 Å, 4 Rb at 2.90–3.60 Å
N ×2; neighbours 2 Be at 1.50 Å, 4 Rb at 2.90–3.61 Å
N ×2; neighbours 1 N at 1.10 Å, 3 Rb at 3.25–3.71 Å
N ×2; neighbours 1 N at 1.10 Å, 3 Rb at 3.25–3.69 Å
N ×2; neighbours 1 N at 1.10 Å, 3 Rb at 3.25–3.69 Å
N ×2; neighbours 1 N at 1.10 Å, 3 Rb at 3.25–3.67 Å
N ×2; neighbours 1 N at 1.10 Å, 2 Rb at 3.23–3.27 Å
N ×2; neighbours 1 N at 1.10 Å, 2 Rb at 3.24–3.26 Å
N ×2; neighbours 1 N at 1.10 Å, 2 Rb at 3.23–3.26 Å
N ×2; neighbours 1 N at 1.10 Å, 2 Rb at 3.24 Å
Volume 101.0 Å³ per formula unit, formation energy -30 kcal/mol

* * *

# Crystal structures (±0.05 eV/atom)

BeSiN2
Space group I-42d (No. 122), 16 atoms in the conventional cell
Cell: a = 4.041 Å, c = 8.097 Å
Be ×4 at 0.5000 0.0000 0.7500; neighbours 4 N at 1.76 Å
Si ×4 at 0.0000 0.5000 0.7500; neighbours 4 N at 1.74 Å
N ×8 at 0.7500 0.7554 0.3750; neighbours 2 Si at 1.74 Å, 2 Be at 1.76 Å
Volume 33.1 Å³ per formula unit, formation energy -1.400 eV/atom

RbNa5Be8O11
Space group P-1 (No. 2), 50 atoms in the conventional cell
Cell: a = 6.408 Å, b = 9.419 Å, c = 10.546 Å, α = 64.30 °, β = 89.25 °, γ = 70.14 °
Rb ×2 at 0.7540 0.2331 0.0623; neighbours 10 O at 2.75–3.60 Å
Na ×2 at 0.8718 0.1398 0.3722; neighbours 5 O at 2.28–2.48 Å
Na ×2 at 0.7527 0.4449 0.4821; neighbours 7 O at 2.32–2.94 Å
Na ×2 at 0.0889 0.3634 0.1432; neighbours 5 O at 2.28–2.46 Å
Na ×2 at 0.2623 0.2685 0.4616; neighbours 6 O at 2.36–2.84 Å
Na ×2 at 0.2515 0.0552 0.0272; neighbours 8 O at 2.38–3.00 Å
Be ×2 at 0.9046 0.8439 0.2988; neighbours 4 O at 1.59–1.70 Å
Be ×2 at 0.5553 0.9118 0.7263; neighbours 3 O at 1.53 Å
Be ×2 at 0.7239 0.6125 0.1489; neighbours 3 O at 1.54–1.57 Å
Be ×2 at 0.7854 0.1089 0.6478; neighbours 3 O at 1.54–1.58 Å
Be ×2 at 0.3865 0.2148 0.7281; neighbours 4 O at 1.61–1.64 Å
Be ×2 at 0.4935 0.4075 0.2526; neighbours 3 O at 1.53 Å
Be ×2 at 0.3337 0.7176 0.2407; neighbours 4 O at 1.62–1.67 Å
Be ×2 at 0.9604 0.3433 0.7843; neighbours 4 O at 1.61–1.74 Å
____________
I love how old-fashioned the playground is:
## Relaxed crystal structures (calculated, ±0.05 eV per atom)

Rb5ErMo4O16
Space group P2/c (No. 13), 52 atoms in the conventional cell
Cell: a = 11.365 Å, b = 7.954 Å, c = 11.094 Å, β = 113.35 °
Rb ×2 at 0.0000 0.6130 0.2500; neighbours 12 O at 2.86–3.64 Å
Rb ×4 at 0.3942 0.6536 0.8420; neighbours 9 O at 2.73–3.73 Å
Rb ×4 at 0.0893 0.1292 0.1442; neighbours 10 O at 2.78–3.46 Å
Er ×2 at 0.5000 0.9070 0.2500; neighbours 6 O at 2.22–2.27 Å
Mo ×4 at 0.2999 0.1473 0.9428; neighbours 4 O at 1.73–1.80 Å
Mo ×4 at 0.2133 0.6510 0.0528; neighbours 4 O at 1.74–1.83 Å
O ×4 at 0.3817 0.1142 0.1168; neighbours 1 Mo at 1.80 Å, 1 Er at 2.27 Å, 3 Rb at 3.03–3.46 Å
O ×4 at 0.1393 0.0930 0.8939; neighbours 1 Mo at 1.74 Å, 4 Rb at 2.92–3.14 Å
O ×4 at 0.3720 0.0238 0.8545; neighbours 1 Mo at 1.80 Å, 1 Er at 2.26 Å, 2 Rb at 2.96–3.36 Å
O ×4 at 0.3176 0.3574 0.9114; neighbours 1 Mo at 1.73 Å, 3 Rb at 2.73–3.34 Å
O ×4 at 0.3834 0.7064 0.1171; neighbours 1 Mo at 1.83 Å, 1 Er at 2.22 Å, 2 Rb at 3.13–3.73 Å
O ×4 at 0.1480 0.6729 0.8813; neighbours 1 Mo at 1.76 Å, 4 Rb at 2.86–3.04 Å
O ×4 at 0.1884 0.4478 0.0994; neighbours 1 Mo at 1.75 Å, 4 Rb at 2.89–3.64 Å
O ×4 at 0.1313 0.7911 0.1125; neighbours 1 Mo at 1.74 Å, 3 Rb at 2.78–3.02 Å
Volume 460.3 Å³ per formula unit, formation energy -62.04 eV per formula unit

---

Na2HfTaSi2PO12
Space group Cc (No. 9), 76 atoms in the conventional cell
Cell: a = 15.357 Å, b = 8.926 Å, c = 9.012 Å, β = 124.95 °
Na ×4 at 0.8178 0.5584 0.2418; neighbours 8 O at 2.38–3.04 Å
Na ×4 at 0.2382 0.2704 0.5010; neighbours 6 O at 2.37–2.74 Å
Hf ×4 at 0.3954 0.2513 0.9331; neighbours 6 O at 1.95–2.12 Å
Ta ×4 at 0.6066 0.7483 0.0649; neighbours 6 O at 1.91–2.10 Å
Si ×4 at 0.0023 0.4604 0.2431; neighbours 4 O at 1.60–1.65 Å
Si ×4 at 0.6480 0.4011 0.2590; neighbours 4 O at 1.59–1.65 Å
P ×4 at 0.8528 0.8937 0.2467; neighbours 4 O at 1.50–1.56 Å
O ×4 at 0.8413 0.8524 0.0745; neighbours 1 P at 1.50 Å, 1 Hf at 2.08 Å
O ×4 at 0.9217 0.5542 0.0627; neighbours 1 Si at 1.60 Å, 1 Hf at 2.02 Å, 2 Na at 2.58–2.85 Å
O ×4 at 0.0356 0.8399 0.0973; neighbours 1 Si at 1.59 Å, 1 Hf at 1.95 Å
O ×4 at 0.1609 0.1338 0.9503; neighbours 1 Si at 1.65 Å, 1 Ta at 1.95 Å, 1 Na at 2.43 Å
O ×4 at 0.0694 0.4199 0.9123; neighbours 1 Si at 1.65 Å, 1 Ta at 1.91 Å
O ×4 at 0.9601 0.1683 0.9122; neighbours 1 P at 1.56 Å, 1 Ta at 1.98 Å, 1 Na at 3.04 Å
O ×4 at 0.2409 0.1706 0.7501; neighbours 1 Si at 1.61 Å, 1 Hf at 2.09 Å, 2 Na at 2.38 Å
O ×4 at 0.9279 0.6453 0.7706; neighbours 1 Si at 1.61 Å, 1 Hf at 2.03 Å, 2 Na at 2.39–2.74 Å
O ×4 at 0.3436 0.4390 0.7574; neighbours 1 P at 1.51 Å, 1 Hf at 2.12 Å, 1 Na at 2.44 Å
O ×4 at 0.7657 0.8120 0.2516; neighbours 1 P at 1.55 Å, 1 Ta at 2.10 Å, 2 Na at 2.42–2.54 Å
O ×4 at 0.0851 0.3612 0.2281; neighbours 1 Si at 1.62 Å, 1 Ta at 1.96 Å, 1 Na at 2.37 Å
O ×4 at 0.6541 0.5835 0.2431; neighbours 1 Si at 1.64 Å, 1 Ta at 1.98 Å, 2 Na at 2.53 Å
Volume 253.1 Å³ per formula unit, formation energy -57.64 eV per formula unit

---

PrZnSn
Space group P6_3/mmc (No. 194), 12 atoms in the conventional cell
Cell: a = 4.514 Å, c = 16.450 Å
Pr ×2 at 0.0000 0.0000 0.7500; neighbours 6 Zn at 3.04 Å, 6 Sn at 3.41 Å, 8 Pr at 4.11–4.51 Å
Pr ×2 at 0.0000 0.0000 0.5000; neighbours 6 Sn at 3.23 Å, 6 Zn at 3.65 Å, 8 Pr at 4.11–4.51 Å
Zn ×4 at 0.6667 0.3333 0.8450; neighbours 3 Sn at 2.68 Å, 6 Pr at 3.04–3.65 Å
Sn ×4 at 0.6667 0.3333 0.1161; neighbours 3 Zn at 2.68 Å, 6 Pr at 3.23–3.41 Å
Volume 72.6 Å³ per formula unit, formation energy -2.33 eV per formula unit
Below is video of their Carillon Bells, which can be heard throughout the retreat when they go off. When we were there, they played the creepiest rendition of Ode to Joy that I have ever heard. It was really neat though.
Their labyrinth:
Some excellent footage of people performing inside their church: